Fighting Disparity in Washington Schools

Davenport Schools Superintendent Jim Kowalkowski worries each time a teacher leaves his small, rural school district, located 35 miles outside of Spokane.

Jim Kowalkowski, Davenport School District Superintendent

He notes only three people applied for his most recent math teacher opening, and only one of them had the proper credentials. “It’s scary,” he said. “If we can get teachers to come, they tend to stay. But it’s hard to get them.”

It’s a growing problem for rural school systems, which account for the majority of state’s 295 school districts. Simply put, wealthier urban districts can pay teachers higher salaries. That fact, combined with a statewide teacher shortage, has hit rural districts especially hard.

“The implications are far-reaching. Research shows shortages can cause districts to hire teachers without proper qualifications; assign staff to teach courses outside their subject area; or not offer certain classes at all. “You depress the quality all the way around,” said Linda Darling-Hammond, President and CEO of the Learning Policy Institute and professor emeritus at Stanford University.

Source: Office of Superintendent of Public Instruction and Association of Washington School Principals, December 2016. (The results are from a survey of School Principals conducted in November 2016)

The disparity between urban and rural districts is even greater when you look at funding for school construction, classroom technology and professional development for teachers.

Why is there growing inequity? The state has underfunded education for decades. School districts have tried to fill the gap with local property tax levels. It’s generally been easier for urban areas with large property tax bases to raise money, compared to rural areas with limited development.

This is the basic problem Gov. Jay Inslee is trying to address in his proposed budget, which allocates nearly $4 billion in additional funding for public schools. Most of that money is aimed at leveling the playing field by boosting starting salaries for all districts to more than $54,000, along with requiring additional training, professional development and mentoring for teachers.

The state Supreme Court has ordered state lawmakers to fully fund public schools in this year’s budget, and address the disparity between districts.

“The journey to fully fund education in our state has been a lot like climbing a mountain. And we’ve been climbing together for a long, long time,” Inslee said during his inaugural address to the Legislature. “Now we’re almost there. We’ve added more than $4.6 billion for our schools. We’ve tackled issues like all-day kindergarten, smaller class sizes in early grades and funding for student transportation and supplies. And now we’re at the final steps. We know what needs to get done and we know 2017 is the year to do it.”

Inslee’s budget is the first salvo in what will be a long debate in the Legislature this year. The Senate and House will release their proposals later in session and then all three sides will work to find a compromise.

The governor’s proposal has generated broad support in the education community, even in urban districts such as Everett, which has one of the highest teacher salaries in the state.

“The system we’re living under is so out of balance and so inconsistent, that his attempt to begin leveling the playing field and provide kids across the state an ample and equitable base of resources is a good one,” Everett Superintendent Gary Cohn said, calling the governor’s proposal “courageous, creative and robust.”

Research shows Inslee’s approach can work, Darling-Hammond said. “In the 1980s, Connecticut did something similar. They raised salaries to the highest in the country,” along with providing for increased standards, more professional development and mentoring, she said.

The move erased a teacher shortage and created a surplus of qualified candidates.

“Within 10 years, Connecticut zoomed up to be the number one state in the country in every subject area on the National Assessment of Educational Progress and was competitive with the top achieving countries in the world,” she said. “It has stayed near the top since.”

Zip Code Shouldn’t Matter

The Davenport School District is representative of how rural systems are often at a disadvantage when raising money to support schools.

The school district, with its 586 students, is located in the town of Davenport, a small wheat farming community off U.S Route 2, where the median household income is 22 percent below the state average. About 60 percent of the students receive free or reduced cost lunches.

The school district currently raises about $1.1 million a year — roughly 14 percent of its total operating budget — by levying a property tax rate of $4.12 per thousand. That means a homeowner with a $200,000 house pays $824 a year just to provide an additional $1,900 in funding per pupil.

By comparison, Seattle Schools, with a levy rate of $1.28 per thousand — roughly a quarter of Davenport’s — is able to raise $211 million and provide nearly $4,000 in additional funding per pupil.

The same situation holds true for capital levies that pay for building schools, buying new buses and putting computers in classrooms.

This kind of disparity has allowed wealthier districts to raise more money with lower tax rates and not only pay teachers more, but also put additional resources into areas such as technology, modern classrooms, counselors, coaches and the arts.

“The zip code of where a kid lives shouldn’t matter,” said Kowalkowski, who’s spent more than 30 years as a teacher and administrator in rural schools. “They should have the opportunity to get a really good education and be taught by really good teachers. I think that’s currently not always the case in the state because it comes down to funding.”

Teacher Noelle Casterns, far left, working with Davenport High School Students in food production class.

Davenport, for its part, is proud of what the district has been able to accomplish. The school has won statewide and national recognition for the performance of its schools.

“Being part of a rural school district, yes we’re smaller in size but we still want to give the kids the same opportunities,” said Noelle Casterns, who teaches career and technical classes. “We’re not only offering them a variety of Advanced Placement courses, but also agricultural courses and business and STEM (science, technology, engineering and math).”

Feeling Beat Down

That effort comes at a price though.

Educators in small districts wear multiple hats and Davenport has teachers who teach six different subjects every day — which means prepping and planning for six different classes.

Then there are the college credit courses the system has added that require a substantial amount of training for teachers, much of it done outside of the regular school day. And the state has increased training teachers must undergo to earn a professional certification and retain their teaching credentials.

“Teachers feel pretty beat down,” by it all, Kowalkowski said.

The majority of teachers work really hard, he said, and there’s a lot of accountability built into the system in terms of state and local requirements and expectations, plus those of administrators, parents and other teachers.

Kowalkowski’s said he’ll sometimes ask students ‘hey do you want to be a teacher?’ and they’ll say ‘No. You have to put up with a lot of stuff and you don’t get paid much,’ ” he said.

The governor’s proposal, he said, would go a long way in a small district like Davenport. “The relief it would give us is tremendous,” he said, noting that much of the district’s property tax levy is used to fund basic things, such as busing kids to school and paying for utilities, insurance and building maintenance.

Inslee’s budget covers those costs and more, which frees up levy money that can be spent on providing an even better education for students, he said, such as purchasing laptops that students without computers can use at home, expanding after school programs and starting summer learning opportunities, including math and technology camps.

Chad Prewitt, Davenport’s high school principal, said the governor’s proposal also would help make teaching attractive as a profession again.

“No doubt in my mind that it’s the quality of the teacher in the kids’ classroom that makes a difference in their lives, and whether or not they are closing the achievement gap,” Prewitt said. “Rewarding them and giving us the ability to attract new people to the profession, people who have a passion to teach kids, is only going to benefit our system.”



To do.
Write out the material below again, unchanged.

Input.
'''
Computed vibrations (isolated molecules, harmonic)

**COc1ccc([SiH2]CCl)cc1, C8H11ClOSi**

Harmonic vibrations (cm^-1): 22, 44, 74, 105, 138, 168, 217, 261, 276, 331, 353, 412, 492, 525, 540, 620, 637, 663, 689, 737, 779, 796, 815, 828, 843, 890, 947, 960, 984, 1032, 1078, 1127, 1129, 1147, 1182, 1201, 1206, 1213, 1287, 1320, 1343, 1432, 1443, 1480, 1507, 1517, 1544, 1610, 1647, 2232, 2256, 3025, 3076, 3095, 3140, 3160, 3167, 3175, 3204, 3219
Zero-point energy: 106.3 kcal/mol
Entropy at 298.15 K (vibrations below 60 cm^-1 counted as 60): 456.3 J/(mol K)
Rotational constants (GHz): 1.720, 0.382, 0.335

**CC(C)(C)C[C@@H](S)c1cccc2ccccc12, C16H20S**

Harmonic vibrations (cm^-1): 14, 24, 55, 103, 123, 156, 173, 196, 222, 231, 244, 256, 287, 293, 302, 348, 366, 406, 412, 426, 460, 474, 497, 502, 535, 572, 606, 650, 718, 733, 744, 784, 800, 803, 819, 855, 873, 877, 921, 929, 944, 952, 960, 965, 971, 989, 997, 1016, 1044, 1049, 1062, 1099, 1119, 1160, 1184, 1188, 1191, 1208, 1231, 1251, 1267, 1280, 1290, 1315, 1364, 1374, 1399, 1401, 1404, 1414, 1430, 1431, 1476, 1481, 1485, 1490, 1493, 1499, 1512, 1515, 1524, 1555, 1625, 1639, 1670, 2699, 3017, 3021, 3023, 3029, 3070, 3096, 3098, 3100, 3101, 3105, 3118, 3143, 3175, 3177, 3185, 3187, 3201, 3202, 3211
Zero-point energy: 198.2 kcal/mol
Entropy at 298.15 K (vibrations below 60 cm^-1 counted as 60): 535.9 J/(mol K)
Rotational constants (GHz): 0.592, 0.300, 0.285

**C=CC[C@@]1(C(C)C)COO[C@H]1[C@@H](NC(C)=O)Nc1cn[nH]n1, C14H23N5O3**

Harmonic vibrations (cm^-1): 20, 31, 39, 45, 50, 56, 73, 85, 102, 111, 126, 173, 186, 193, 206, 222, 228, 241, 273, 287, 308, 312, 329, 352, 364, 408, 415, 423, 444, 455, 480, 540, 563, 582, 591, 621, 648, 665, 693, 699, 716, 724, 801, 823, 829, 859, 887, 928, 932, 938, 940, 949, 972, 978, 984, 991, 1002, 1007, 1028, 1034, 1039, 1062, 1074, 1085, 1128, 1141, 1158, 1172, 1185, 1189, 1206, 1210, 1227, 1255, 1260, 1270, 1279, 1296, 1325, 1338, 1347, 1357, 1360, 1372, 1382, 1390, 1399, 1411, 1418, 1427, 1433, 1463, 1476, 1489, 1492, 1495, 1501, 1505, 1511, 1519, 1524, 1528, 1538, 1625, 1692, 1721, 3029, 3034, 3036, 3042, 3058, 3059, 3080, 3089, 3093, 3102, 3108, 3116, 3129, 3132, 3133, 3137, 3139, 3159, 3233, 3272, 3584, 3650, 3696
Zero-point energy: 237.8 kcal/mol
Entropy at 298.15 K (vibrations below 60 cm^-1 counted as 60): 663.3 J/(mol K)
Rotational constants (GHz): 0.334, 0.225, 0.193

**N#C[C@@]1(O)CCCNC1, C6H10N2O**

Harmonic vibrations (cm^-1): 124, 144, 214, 238, 325, 377, 421, 437, 497, 518, 549, 564, 581, 740, 785, 873, 895, 945, 960, 982, 1036, 1072, 1101, 1138, 1162, 1192, 1225, 1239, 1311, 1316, 1338, 1372, 1383, 1415, 1433, 1479, 1484, 1496, 1500, 1515, 2295, 2960, 2987, 3046, 3056, 3099, 3104, 3110, 3113, 3560, 3712
Zero-point energy: 102.1 kcal/mol
Entropy at 298.15 K (vibrations below 60 cm^-1 counted as 60): 365.4 J/(mol K)
Rotational constants (GHz): 3.096, 1.254, 1.155

**Cc1cocc1[N+](=O)[O-], C5H5NO3**

Harmonic vibrations (cm^-1): 61, 173, 198, 212, 267, 319, 438, 539, 602, 620, 679, 755, 786, 836, 846, 893, 1026, 1072, 1075, 1155, 1203, 1245, 1303, 1400, 1427, 1446, 1487, 1502, 1574, 1583, 1656, 3058, 3134, 3140, 3288, 3308
Zero-point energy: 63.3 kcal/mol
Entropy at 298.15 K (vibrations below 60 cm^-1 counted as 60): 364.4 J/(mol K)
Rotational constants (GHz): 2.706, 1.622, 1.021

**OCc1cccc2cc(O)ccc12, C11H10O2**
'''

Result.
Computed vibrations (isolated molecules, harmonic)

**COc1ccc([SiH2]CCl)cc1, C8H11ClOSi**

Harmonic vibrations (cm^-1): 22, 44, 74, 105, 138, 168, 217, 261, 276, 331, 353, 412, 492, 525, 540, 620, 637, 663, 689, 737, 779, 796, 815, 828, 843, 890, 947, 960, 984, 1032, 1078, 1127, 1129, 1147, 1182, 1201, 1206, 1213, 1287, 1320, 1343, 1432, 1443, 1480, 1507, 1517, 1544, 1610, 1647, 2232, 2256, 3025, 3076, 3095, 3140, 3160, 3167, 3175, 3204, 3219
Zero-point energy: 106.3 kcal/mol
Entropy at 298.15 K (vibrations below 60 cm^-1 counted as 60): 456.3 J/(mol K)
Rotational constants (GHz): 1.720, 0.382, 0.335

**CC(C)(C)C[C@@H](S)c1cccc2ccccc12, C16H20S**

Harmonic vibrations (cm^-1): 14, 24, 55, 103, 123, 156, 173, 196, 222, 231, 244, 256, 287, 293, 302, 348, 366, 406, 412, 426, 460, 474, 497, 502, 535, 572, 606, 650, 718, 733, 744, 784, 800, 803, 819, 855, 873, 877, 921, 929, 944, 952, 960, 965, 971, 989, 997, 1016, 1044, 1049, 1062, 1099, 1119, 1160, 1184, 1188, 1191, 1208, 1231, 1251, 1267, 1280, 1290, 1315, 1364, 1374, 1399, 1401, 1404, 1414, 1430, 1431, 1476, 1481, 1485, 1490, 1493, 1499, 1512, 1515, 1524, 1555, 1625, 1639, 1670, 2699, 3017, 3021, 3023, 3029, 3070, 3096, 3098, 3100, 3101, 3105, 3118, 3143, 3175, 3177, 3185, 3187, 3201, 3202, 3211
Zero-point energy: 198.2 kcal/mol
Entropy at 298.15 K (vibrations below 60 cm^-1 counted as 60): 535.9 J/(mol K)
Rotational constants (GHz): 0.592, 0.300, 0.285

**C=CC[C@@]1(C(C)C)COO[C@H]1[C@@H](NC(C)=O)Nc1cn[nH]n1, C14H23N5O3**

Harmonic vibrations (cm^-1): 20, 31, 39, 45, 50, 56, 73, 85, 102, 111, 126, 173, 186, 193, 206, 222, 228, 241, 273, 287, 308, 312, 329, 352, 364, 408, 415, 423, 444, 455, 480, 540, 563, 582, 591, 621, 648, 665, 693, 699, 716, 724, 801, 823, 829, 859, 887, 928, 932, 938, 940, 949, 972, 978, 984, 991, 1002, 1007, 1028, 1034, 1039, 1062, 1074, 1085, 1128, 1141, 1158, 1172, 1185, 1189, 1206, 1210, 1227, 1255, 1260, 1270, 1279, 1296, 1325, 1338, 1347, 1357, 1360, 1372, 1382, 1390, 1399, 1411, 1418, 1427, 1433, 1463, 1476, 1489, 1492, 1495, 1501, 1505, 1511, 1519, 1524, 1528, 1538, 1625, 1692, 1721, 3029, 3034, 3036, 3042, 3058, 3059, 3080, 3089, 3093, 3102, 3108, 3116, 3129, 3132, 3133, 3137, 3139, 3159, 3233, 3272, 3584, 3650, 3696
Zero-point energy: 237.8 kcal/mol
Entropy at 298.15 K (vibrations below 60 cm^-1 counted as 60): 663.3 J/(mol K)
Rotational constants (GHz): 0.334, 0.225, 0.193

**N#C[C@@]1(O)CCCNC1, C6H10N2O**

Harmonic vibrations (cm^-1): 124, 144, 214, 238, 325, 377, 421, 437, 497, 518, 549, 564, 581, 740, 785, 873, 895, 945, 960, 982, 1036, 1072, 1101, 1138, 1162, 1192, 1225, 1239, 1311, 1316, 1338, 1372, 1383, 1415, 1433, 1479, 1484, 1496, 1500, 1515, 2295, 2960, 2987, 3046, 3056, 3099, 3104, 3110, 3113, 3560, 3712
Zero-point energy: 102.1 kcal/mol
Entropy at 298.15 K (vibrations below 60 cm^-1 counted as 60): 365.4 J/(mol K)
Rotational constants (GHz): 3.096, 1.254, 1.155

**Cc1cocc1[N+](=O)[O-], C5H5NO3**

Harmonic vibrations (cm^-1): 61, 173, 198, 212, 267, 319, 438, 539, 602, 620, 679, 755, 786, 836, 846, 893, 1026, 1072, 1075, 1155, 1203, 1245, 1303, 1400, 1427, 1446, 1487, 1502, 1574, 1583, 1656, 3058, 3134, 3140, 3288, 3308
Zero-point energy: 63.3 kcal/mol
Entropy at 298.15 K (vibrations below 60 cm^-1 counted as 60): 364.4 J/(mol K)
Rotational constants (GHz): 2.706, 1.622, 1.021

**OCc1cccc2cc(O)ccc12, C11H10O2**